Reviews for A Perfect Holiday
Guest chapter 7 . 3/8/2018
Thanks for this - interesting and enjoyable, on several levels. Long lives, as you suggest, would likely make for very different contexts for relationships. The warmth and affection in this particular relationship is clear, and I'm sure I'll return to read it again.

Pelagie Barocca chapter 7 . 7/14/2015
OMG so, I'm not the only one who ship those two? Thanks for existing and thanks for writing such a beautiful story! You captured them perfectly. And yes, I think that this ship is absolutely believable (even more than HB/Drill to be honest).
(sorry if I made any mistakes but english is not my first langage).
Thanks again for this.
RandomMoniker chapter 7 . 2/14/2015
Wow. Having read this in one desperate sitting I'm honoured you even thought to review one of mine. Your writing is fantastic and puts my scant prose to shame.

I have to admit I'm not a fan of the pairing, though I do appreciate your reasoning behind it. I do also admire your diversions from the usual pairing of Imogen and Constance (I realise I am still long overdue in my review of TRIOK, for which I apologise). I've written of them myself - but somehow they don't sit right to me as a couple. It's almost like Constance is settling for the only young-ish woman in the series, despite the fact Imogen would probably prove less than captivating to Constance. That's just my opinion, they're very popular as you know.

/*
Computed bond lengths and angles (isolated molecules, atoms numbered as in the SMILES, hydrogens last):

N#C[C@@H](CCl)CC=O

bond	length (Å)
N1#C2	1.156
C2-C3	1.466
C3-C4	1.527
C4-Cl5	1.782
C3-C6	1.527
C6-C7	1.503
C7=O8	1.207

angle	value (degrees)
N1-C2-C3	179.2
C2-C3-C4	110.8
C2-C3-C6	109.9
C4-C3-C6	113.5
C3-C4-Cl5	112.0
C3-C6-C7	112.8
C6-C7-O8	124.0

N#C[C@@H](CO)CC=O

bond	length (Å)
N1#C2	1.157
C2-C3	1.465
C3-C4	1.535
C4-O5	1.412
C3-C6	1.527
C6-C7	1.503
C7=O8	1.207

angle	value (degrees)
N1-C2-C3	176.6
C2-C3-C4	108.6
C2-C3-C6	110.2
C4-C3-C6	111.8
C3-C4-O5	112.0
C3-C6-C7	112.4
C6-C7-O8	124.1

N#CC[C@@H](Br)CC=O

bond	length (Å)
N1#C2	1.156
C2-C3	1.463
C3-C4	1.526
C4-Br5	1.950
C4-C6	1.515
C6-C7	1.506
C7=O8	1.208

angle	value (degrees)
N1-C2-C3	177.4
C2-C3-C4	112.2
C3-C4-Br5	109.6
C3-C4-C6	114.1
Br5-C4-C6	108.7
C4-C6-C7	113.2
C6-C7-O8	124.2

N#CC[C@@H](C=O)CC=O

bond	length (Å)
N1#C2	1.156
C2-C3	1.464
C3-C4	1.536
C4-C5	1.513
C5=O6	1.204
C4-C7	1.516
C7-C8	1.501
C8=O9	1.209

angle	value (degrees)
N1-C2-C3	177.6
C2-C3-C4	111.7
C3-C4-C5	110.4
C3-C4-C7	113.5
C5-C4-C7	111.6
C4-C5-O6	124.2
C4-C7-C8	113.4
C7-C8-O9	124.1

N#CC[C@@H](CC=O)Cc1ccc(Cl)cc1

bond	length (Å)
N1#C2	1.157
C2-C3	1.463
C3-C4	1.536
C4-C5	1.522
C5-C6	1.504
C6=O7	1.208
C4-C8	1.534
C8-C9	1.504
C9:C10	1.396
C10:C11	1.389
C11:C12	1.389
C12-Cl13	1.731
C12:C14	1.387
C14:C15	1.391
C15:C9	1.394

angle	value (degrees)
N1-C2-C3	177.1
C2-C3-C4	111.4
C3-C4-C5	111.4
C3-C4-C8	111.8
C5-C4-C8	110.1
C4-C5-C6	114.6
C5-C6-O7	124.3
C4-C8-C9	112.9
C8-C9-C10	120.4
C8-C9-C15	121.0
C10-C9-C15	118.5
C9-C10-C11	121.2
C10-C11-C12	119.1
C11-C12-Cl13	119.4

N#CC[C@@H](CC=O)Cc1ccccc1

bond	length (Å)
N1#C2	1.157
C2-C3	1.463
C3-C4	1.536
C4-C5	1.522
C5-C6	1.503
C6=O7	1.208
C4-C8	1.534
C8-C9	1.504
C9:C10	1.396
C10:C11	1.389
C11:C12	1.392
C12:C13	1.389
C13:C14	1.392
C14:C9	1.394

angle	value (degrees)
N1-C2-C3	177.3
C2-C3-C4	111.5
C3-C4-C5	111.5
C3-C4-C8	111.7
C5-C4-C8	110.2
C4-C5-C6	114.7
C5-C6-O7	124.4
C4-C8-C9	112.9
C8-C9-C10	120.3
C8-C9-C14	120.9
C10-C9-C14	118.7
C9-C10-C11	120.8
C10-C11-C12	120.1
C11-C12-C13	119.6
*/
Back to the article.

Back to yours, you write Constance very well and delve into her vulnerabilities and desires in a way which rings true - she's neither too cold nor out of character. All the interactions between the staff read like an episode, and I love the "satisfying haste" of the pupils' scattering.

I really do hope to read more from you - and will certainly learn a great deal from your writing.
orphicrantipole chapter 4 . 2/8/2015
I must confess that you left me speechless, I really did not expect a such pairing from you, ... I am pleasantly surprised ! :)
My first reaction was different but now I love it! During the first 2 minutes when i read the 4th chapter, i was like "OMG i didn't expect that 0_0" but the scene of the first kiss between HB and Amelia make me like "aww cute :3"
bravo, good works, don't stop :D
BelovedAnaktoria chapter 7 . 1/24/2015
Yay, author note time! (Sadly, one of my favorite things about writing. I think I might have enjoyed English just a little too well as an undergraduate...)
I know I’ve chosen an extremely rare pairing here (I couldn’t actually find another Amelia/Constance fic, would love a rec if one exists) so I don’t expect much in the way of reviews or readers. I chose this pairing because there is (to me) a believability about it; these two are described as best friends, they have enormous respect for each other, and both are played by attractive actresses. And there are little moments in both the Worst Witch and the New Worst Witch that, to a mind obsessively devoted to finding them, can be twisted to have a more intimate meaning. Like the tiny smile Amelia gives Constanceas she enters the staff room in the episode following this story, “Monkey Business”; and then she drifts over to where Constance sits. Yes, I know it’s dramatic blocking so they can be in the same shot. Don’t harsh my fangirl buzz ;)
Plus I just like them together. There’s a Janeway/Seven, Kirk/Spock, Minerva/Albus vibe about them to me. They fit together psychologically. And Constance is such fun to write. It’s fun to get the repressed characters to, um, get un-repressed, especially when they are powerful, intelligent and wearing tight fitting black outfits...
I’m sure, if you’re reading this, you’ll have noted my ‘swelling potion’ invention. Several reasons for this. One is not PC. I do not find obesity erotic and I would find it difficult to write erotica for an obese character. I have been obese (BMI of over thirty) twice in my life, mostly thanks to medications, and it makes complications in the most loving sexual relationships. I’ve no wish to revisit that in fanfic. The character written in the books is described as ‘plump’; in the first tv series, the character has a fairly normal body type, and then gets progressively and absurdly larger. It’s clear from her face and wrists that the actress is a slender woman - I find the obvious padding unbelievable and annoying. Then in the spinoff series of the New Worst Witch they have (wisely, I think) discarded the whole padding idea entirely. I also think that given the nod to magically creating food (which is done a lot in the series), and the lesson in which Amelia tells them it is ‘unsatisfying’, it’s not an impossible theory, though I’m happy to admit it’s farfetched; and it’s finally very hard for me to imagine a world in which a girl can give herself a ‘magical makeover’, yet a fully trained witch spends her time voluntarily dealing with the complications of obesity.
I don’t think I’ve gotten Constance’s character arc quite right in this - she’s a bit erratic - but I’d welcome discussion on this, or anything else. Please feel free to PM me.
Music wise - “You Can Do Magic” by America. “In your eyes, a heart of stone can turn to clay” :)
room-on-broom chapter 1 . 1/19/2015
loved this opening chapter, its very witty and in character. I like how the charaters interact and the french revolution line was gold!
Hermione Jean McGonagall chapter 1 . 1/16/2015
Great idea. I can't stop laughing. Constance words is like Hastings said to Poirot that he need to go to somewhere; but Poirot (to Captain's huge displeasure) reply 'You will go with me'.
Princess Sammi chapter 4 . 1/15/2015
Ooh, what an interesting premise - and I don't mean HB/AC, I mean HB and a holiday! Lol ;)

Loving it so far! Laughed aloud at a few lines and utterly adore the idea that Hardbroom's office is a complete tip since it's something I would never have envisaged before. :D Interested to see where and how this progresses.

Princess S
BelovedAnaktoria chapter 2 . 1/14/2015
Authorial chatter: I have no idea why the formatting has gone wonky on this chapter. I've deleted, reuploaded, edited to no avail. Hopefully it's just a server cache issue and will fix itself overnight. If it doesn't, I'll keep hammering at it. My apologies :(